=====
## Relaxed crystal structures (calculated, ±0.05 eV per atom)

LiY2Ga
Space group Fm-3m (No. 225), 16 atoms in the conventional cell
Cell: a = 7.177 Å
Li ×4 at 0.5000 0.5000 0.0000
Y ×8 at 0.2500 0.2500 0.7500
Ga ×4 at 0.0000 0.5000 0.0000
Volume 92.4 Å³ per formula unit, formation energy -1.54 eV per formula unit

Ac
Space group P6_3/mmc (No. 194), 4 atoms in the conventional cell
Cell: a = 3.974 Å, c = 12.873 Å
Ac ×2 at 0.0000 0.0000 0.0000
Ac ×2 at 0.3333 0.6667 0.2500
Volume 44.0 Å³ per formula unit, formation energy 0.00 eV per formula unit

W21S8
Space group I4/m (No. 87), 58 atoms in the conventional cell
Cell: a = 16.630 Å, c = 3.086 Å
W ×8 at 0.3493 0.4369 0.0000
W ×8 at 0.0093 0.2741 0.0000
W ×8 at 0.1901 0.2036 0.0000
W ×8 at 0.9525 0.5802 0.5000
W ×8 at 0.1938 0.3812 0.0000
W ×2 at 0.5000 0.5000 0.5000
S ×8 at 0.0582 0.1360 0.0000
S ×8 at 0.8773 0.7089 0.5000
Volume 426.7 Å³ per formula unit, formation energy 3.34 eV per formula unit

HfMnAl
Space group Amm2 (No. 38), 24 atoms in the conventional cell
Cell: a = 8.398 Å, b = 5.127 Å, c = 8.883 Å
Hf ×4 at 0.1939 0.5000 0.1660
Hf ×4 at 0.3213 0.0000 0.3290
Mn ×2 at 0.0000 0.0000 0.1673
Mn ×4 at 0.5000 0.2727 0.0875
Mn ×2 at 0.5000 0.5000 0.3324
Al ×4 at 0.2604 0.0000 0.0057
Al ×4 at 0.0000 0.2449 0.4121
Volume 47.8 Å³ per formula unit, formation energy -1.18 eV per formula unit

YB3O6
Space group C2/c (No. 15), 40 atoms in the conventional cell
Cell: a = 9.565 Å, b = 7.958 Å, c = 6.134 Å, β = 125.98 °
Y ×4 at 0.5000 0.2029 0.2500
B ×4 at 0.5000 0.7795 0.2500
B ×8 at 0.7745 0.9370 0.4091
O ×8 at 0.6008 0.6861 0.4983
O ×8 at 0.3962 0.8902 0.2966
O ×8 at 0.7979 0.0945 0.4931
Volume 94.5 Å³ per formula unit, formation energy -30.99 eV per formula unit

PmHo3
Space group P6_3/mmc (No. 194), 8 atoms in the conventional cell
Cell: a = 7.114 Å, c = 5.656 Å
Pm ×2 at 0.3333 0.6667 0.7500
Ho ×6 at 0.1657 0.3314 0.2500
Volume 124.0 Å³ per formula unit, formation energy 0.03 eV per formula unit

Pb3V2O8
Space group P2_1/c (No. 14), 26 atoms in the conventional cell
Cell: a = 7.433 Å, b = 6.250 Å, c = 9.328 Å, β = 114.88 °
V ×4 at 0.2945 0.5192 0.5962
Pb ×4 at 0.1142 0.0954 0.7102
Pb ×2 at 0.5000 0.5000 0.0000
O ×4 at 0.5354 0.5431 0.7253
O ×4 at 0.1653 0.4741 0.7112
O ×4 at 0.2509 0.2968 0.4733
O ×4 at 0.2223 0.7597 0.9793
Volume 196.6 Å³ per formula unit, formation energy -24.77 eV per formula unit

C3S2O2F4
Space group P2_1/c (No. 14), 44 atoms in the conventional cell
Cell: a = 5.121 Å, b = 22.680 Å, c = 6.282 Å, β = 115.62 °
C ×4 at 0.4877 0.5595 0.2237
C ×4 at 0.4978 0.8796 0.8375
C ×4 at 0.8161 0.8225 0.3976
S ×4 at 0.6726 0.1183 0.9686
S ×4 at 0.4593 0.6970 0.6981
O ×4 at 0.9493 0.8659 0.4086
O ×4 at 0.3736 0.1609 0.1949
F ×4 at 0.5114 0.0653 0.4852
F ×4 at 0.2563 0.9711 0.7010
F ×4 at 0.9299 0.7230 0.0447
F ×4 at 0.2763 0.4705 0.6360
Volume 164.5 Å³ per formula unit, formation energy -12.31 eV per formula unit


Mixtures of solids and their lowest-energy products at 0 K (computed)

LiBr + AlBr3: no products of lower energy found
ZnI2 + TaI5: no products of lower energy found
=====

One line further up contains "W21S8". Quote it in full.

W21S8